Entrepreneurship is hard. REALLY hard. But with countless tales of how entrepreneurs made it big with almost nothing, it’s easy for a budding founder to jump into the startup world full of unbridled enthusiasm.
Luckily, Startup Misconceptions is here to clear up the myths, delusions, and fancies surrounding entrepreneurship, with useful advice from experts. So, sorry if we rain on your parade, but we believe a successful entrepreneur is a prepared entrepreneur. You’ll thank us later.
In this installment, we focus on the common belief among "wantrepreneurs" that a great idea is all you need to launch a billion-dollar company. While conceiving a solid idea is crucial, it is certainly not the end all and be all of entrepreneurship.
Myth #1: An Idea by Itself is All You Need
Reality: Nope. As American humorist Arnold H. Glasow once wrote, "An idea not coupled with action will never get any bigger than the brain cell it occupied." In a Forbes article, "Why Great Ideas Are Worthless", Joshua Steimle emphasizes this sentiment, stating that ideas are inherently useless until they are actually implemented:
Relaxed crystal structure (computed, ±3 kJ/mol per atom)

### Li2Sn4P4O15
Space group Cc (No. 9), 200 atoms in the conventional cell
Cell: a = 10.037 Å, b = 15.616 Å, c = 20.139 Å, β = 93.59 °
Li ×4 at 0.2438 0.7997 0.2514
Li ×4 at 0.5145 0.1151 0.1217
Li ×4 at 0.5062 0.0560 0.4150
Li ×4 at 0.8033 0.8192 0.2344
Sn ×4 at 0.8490 0.9725 0.4247
Sn ×4 at 0.6380 0.7967 0.0547
Sn ×4 at 0.2521 0.1798 0.5225
Sn ×4 at 0.5288 0.7486 0.2462
Sn ×4 at 0.4033 0.0517 0.2701
Sn ×4 at 0.9757 0.0187 0.2518
Sn ×4 at 0.3574 0.7379 0.4190
Sn ×4 at 0.1025 0.0607 0.0603
P ×4 at 0.8069 0.1145 0.1200
P ×4 at 0.8605 0.9368 0.1162
P ×4 at 0.7090 0.1145 0.3270
P ×4 at 0.6020 0.8758 0.3516
P ×4 at 0.4165 0.9160 0.1416
P ×4 at 0.2697 0.1741 0.1580
P ×4 at 0.1472 0.8956 0.3691
P ×4 at 0.1986 0.0770 0.4084
O ×4 at 0.8544 0.1082 0.1933
O ×4 at 0.8122 0.0376 0.3257
O ×4 at 0.7684 0.0173 0.0973
O ×4 at 0.6809 0.1644 0.1083
O ×4 at 0.8126 0.8677 0.0684
O ×4 at 0.6625 0.1162 0.3976
O ×4 at 0.7201 0.8680 0.4036
O ×4 at 0.6815 0.7583 0.1570
O ×4 at 0.5994 0.1066 0.2721
O ×4 at 0.6529 0.8535 0.2820
O ×4 at 0.1878 0.8890 0.2993
O ×4 at 0.4213 0.6406 0.0776
O ×4 at 0.5042 0.4623 0.1071
O ×4 at 0.5342 0.8927 0.1006
O ×4 at 0.4456 0.0050 0.1720
O ×4 at 0.5394 0.9631 0.3557
O ×4 at 0.4943 0.8054 0.3586
O ×4 at 0.4967 0.4115 0.3702
O ×4 at 0.1147 0.0960 0.4687
O ×4 at 0.8493 0.9170 0.1895
O ×4 at 0.3952 0.8471 0.1958
O ×4 at 0.3550 0.1810 0.2234
O ×4 at 0.7886 0.1992 0.3177
O ×4 at 0.2899 0.9203 0.0937
O ×4 at 0.3486 0.1716 0.0970
O ×4 at 0.1936 0.8220 0.4139
O ×4 at 0.3389 0.1104 0.4317
O ×4 at 0.2207 0.9759 0.4054
O ×4 at 0.1721 0.0976 0.1592
O ×4 at 0.1368 0.1092 0.3443
Volume 393.8 Å³ per formula unit, formation energy -5218 kJ/mol
An idea combined with successful execution can change the world. An idea by itself is worthless. [...] If you’ve got a great idea then get busy and launch it. Start executing. You’ll be infinitely better placed to land an investor.
Myth #2: The Best Ideas Are Original
Reality: Not always. Countless neophyte founders believe that the best startup ideas are completely original. Hate to break it to you, but the vast majority of successful startup ideas are not unique. Even if your idea is one-in-a-million and hasn’t been done before, it really is the exception to the rule.
In an article by Janet Choi titled "8 Myths Startup Founders Hate", Phoebe Espiritu shatters the myth that a startup needs to have a unique idea to be viable:
Many of the best startups are based on a meaningful tweak to how business as usual is conducted rather than on a unique idea.
Similarly, in a Forbes article titled “10 Myths About Successful Entrepreneurs -- Debunked,” Steven Berglas negates the notion of novelty:
Most business builders look at the world, see things that can be improved upon, break the mold, and add value.
In other words, stop wasting so much time searching for that diamond in the rough, because someone has probably already found it.
Myth #3: Successful Ideas Don't Need to Make Money
Reality: Yes, they do. Even if you’re passionate about implementing your idea, unique or not, it mostly worthless if it’s not monetizable. According to Berglas, even the most promising ideas can fail if they’re not serving a need in a specific market:
There are countless ‘good ideas’ that die on the vine for one reason: lack of necessity. Without a market hungering for your product, however innovative you may think it is, or it may actually be, it won’t sell.
Sure, you can point to many examples of companies that didn't have any revenue stream and still were successful (Google, Twitter, etc)... but relying on that strategy of growth is like buying a lottery ticket.
In a recent article featured in AlleyWatch, titled "Hard Startup Wisdom from VC Ben Horowitz" by Justin Danford, Ben Horowitz offers perhaps one of the most important pieces of advice for budding entrepreneurs. Simply put,
If you can’t raise money... reevaluate your idea.